____________
Deprotonation enthalpies of CC1(C(=O)O)CCSC1, computed (gas phase, 298.15 K, machine-learned potential, ±0.02 eV)

ion formed,atom,deprotonation enthalpy (eV)
CC1(C(=O)[O-])CCSC1,O,14.674


Enthalpies of homolysis (computed, gas phase, 298.15 K, some bonds left out, ±0.7 kcal/mol)

CC(C)(S)C12NCNC13CCNC3CN2

{"bond": "C-H", "radicals_formed": "[CH2]C(C)(S)C12NCNC13CCNC3CN2 + hydrogen atom, [H]", "enthalpy_of_homolysis_kcal_per_mol": 98.8}
{"bond": "C-H", "radicals_formed": "CC(C)(S)C12NCNC13[CH]CNC3CN2 + hydrogen atom, [H]", "enthalpy_of_homolysis_kcal_per_mol": 97.0}
{"bond": "N-H", "radicals_formed": "CC(C)(S)C12[N]CC3NCCC31NCN2 + hydrogen atom, [H]", "enthalpy_of_homolysis_kcal_per_mol": 94.2}
{"bond": "C-H", "radicals_formed": "CC(C)(S)C12NCNC13C[CH]NC3CN2 + hydrogen atom, [H]", "enthalpy_of_homolysis_kcal_per_mol": 92.8}
{"bond": "N-H", "radicals_formed": "CC(C)(S)C12[N]CNC13CCNC3CN2 + hydrogen atom, [H]", "enthalpy_of_homolysis_kcal_per_mol": 92.3}
{"bond": "N-H", "radicals_formed": "CC(C)(S)C12NC[N]C13CCNC3CN2 + hydrogen atom, [H]", "enthalpy_of_homolysis_kcal_per_mol": 92.0}
{"bond": "N-H", "radicals_formed": "CC(C)(S)C12NCNC13CC[N]C3CN2 + hydrogen atom, [H]", "enthalpy_of_homolysis_kcal_per_mol": 91.9}
{"bond": "C-H", "radicals_formed": "CC(C)(S)C12NCNC13CCN[C]3CN2 + hydrogen atom, [H]", "enthalpy_of_homolysis_kcal_per_mol": 90.8}
{"bond": "C-H", "radicals_formed": "CC(C)(S)C12N[CH]NC13CCNC3CN2 + hydrogen atom, [H]", "enthalpy_of_homolysis_kcal_per_mol": 90.6}
{"bond": "C-H", "radicals_formed": "CC(C)(S)C12N[CH]C3NCCC31NCN2 + hydrogen atom, [H]", "enthalpy_of_homolysis_kcal_per_mol": 89.5}
{"bond": "S-H", "radicals_formed": "CC(C)([S])C12NCNC13CCNC3CN2 + hydrogen atom, [H]", "enthalpy_of_homolysis_kcal_per_mol": 86.7}
{"bond": "C-C", "radicals_formed": "methyl radical, [CH3] + C[C](S)C12NCNC13CCNC3CN2", "enthalpy_of_homolysis_kcal_per_mol": 78.5}
{"bond": "C-C", "radicals_formed": "C[C](C)S + C1CC23NCN[C]2NCC3N1", "enthalpy_of_homolysis_kcal_per_mol": 74.6}
{"bond": "C-S", "radicals_formed": "C[C](C)C12NCNC13CCNC3CN2 + sulfanyl radical, [SH]", "enthalpy_of_homolysis_kcal_per_mol": 69.8}

CC(C)(SC1CCc2cnccc2C1C(F)F)c1nncs1

{"bond": "C-F", "radicals_formed": "CC(C)(SC1CCc2cnccc2C1[CH]F)c1nncs1 + fluorine atom, [F]", "enthalpy_of_homolysis_kcal_per_mol": 119.9}
{"bond": "C-H", "radicals_formed": "CC(C)(SC1CCc2cnccc2C1C(F)F)c1nn[c]s1 + hydrogen atom, [H]", "enthalpy_of_homolysis_kcal_per_mol": 113.9}
{"bond": "C-H", "radicals_formed": "CC(C)(SC1CCc2cnc[c]c2C1C(F)F)c1nncs1 + hydrogen atom, [H]", "enthalpy_of_homolysis_kcal_per_mol": 113.1}
{"bond": "C-H", "radicals_formed": "CC(C)(SC1CCc2cn[c]cc2C1C(F)F)c1nncs1 + hydrogen atom, [H]", "enthalpy_of_homolysis_kcal_per_mol": 107.8}
{"bond": "C-H", "radicals_formed": "CC(C)(SC1CCc2[c]nccc2C1C(F)F)c1nncs1 + hydrogen atom, [H]", "enthalpy_of_homolysis_kcal_per_mol": 106.7}
{"bond": "C-H", "radicals_formed": "CC(C)(SC1CCc2cnccc2C1[C](F)F)c1nncs1 + hydrogen atom, [H]", "enthalpy_of_homolysis_kcal_per_mol": 101.7}
{"bond": "C-H", "radicals_formed": "[CH2]C(C)(SC1CCc2cnccc2C1C(F)F)c1nncs1 + hydrogen atom, [H]", "enthalpy_of_homolysis_kcal_per_mol": 100.9}
{"bond": "C-C", "radicals_formed": "C[C](C)SC1CCc2cnccc2C1C(F)F + [c]1nncs1", "enthalpy_of_homolysis_kcal_per_mol": 100.6}
{"bond": "C-H", "radicals_formed": "CC(C)(SC1[CH]Cc2cnccc2C1C(F)F)c1nncs1 + hydrogen atom, [H]", "enthalpy_of_homolysis_kcal_per_mol": 97.0}
____________

Count the lines further up that hold "c1nn"?

9

Featured News Tough rules don’t help poverty

Media Releases

Fri, 27 Nov 2020

Tough rules don’t help poverty

Old house
Image: Alexis Montero

James Cook University researchers are calling for child protection workers to give more attention to the effects of poverty on dangerous family situations and ensure staff are not making things worse for families.

Ros Thorpe is an adjunct Professor at JCU and member of the Family Inclusion Network (FIN) in Townsville - a self-funded support and advocacy charity for parents. She led a study that interviewed clients of FIN whose children had been removed by child protection services.

“Members of FIN noticed child protection workers often judged parents who have difficulty with meeting children’s needs as being neglectful, without due consideration being given to causal factors like poverty,” said Professor Thorpe.

She said the case studies and analysis illustrated how poverty is almost always the backdrop to risk factors before and during child protection intervention.

“It’s common for families experiencing material poverty to become trapped in damaging cycles of debt, powerlessness, shame, desperation, depression and, for stress relief, easily accessible substance use.

“Then an accident or crisis occurs, like homelessness, family violence or children acting out, and child protection services are alerted,” said Professor Thorpe.

She said in FIN Townsville’s experience, most parents who come into contact with child protection find that their financial situation worsens when their children are removed as they lose benefits related to child care and household size.

“It seems there is little effort by agencies to help families prepare for reunification. Without broader contextual knowledge and understanding the family’s poverty and experiences of violence remain unaddressed. It’s apparent to us that deficits in parenting might well decrease if relief from poverty was prioritised,” she said.

Professor Thorpe said other studies had shown that when child protection workers spent more time with families face to face, including outside of the office, their practices changed, sometimes radically.

“Lack of worker insight into how their often rule-bound decision making compounds poverty can make things worse. Becoming more aware of the impacts of poverty and talking with parents about the day-to-day realities of poverty can provide both workers and families with real opportunities to make changes for the better.”


Professor Ros Thorpe
E: Rosamund.thorpe@jcu.edu.au